Friday, July 31, 2009

Configure postfix to send emails for root to your account

Goal: make our small ubuntu server forward email which has "to: root" to your private mail.

Install postfix.
sudo apt-get install postfix
Some console app for sending emails can be handy too:
sudo apt-get install mutt
Edit /etc/postfix/ In mydestination enter host, host.domain, localhost.domain, and also empty domain:
mydestination =,, , localhost
Restart postfix. I'm not sure if it is really needed, but won't hurt ;)
sudo /etc/init.d/postfix restart
Ok, now edit /etc/aliases. Add something like this:
root: franek
Dont forget to run:
sudo newaliases
This way everything sent to root is forwarded to franek, and everything sent to franek is forwarded to

Now you can try sending some mail to "root". You can use mutt for this.
Recently my ISP (neostrada, TPSA) blocked outgoing connections to port 25 (standard port for connecting with SMTP servers). What to do to send emails to port 587 is well described here. Author only forgot to add that you also need this:
transport_maps = hash:/etc/postfix/transport
in your

Tuesday, July 21, 2009

JavaFX - Operations on Strings

Use any quote you like

Ok, so let's start with Strings. You can use both single and double quote to define simple String. Both works:
var a = 'Single';
var b = "Double";
Also you can use another quote in String as part of this String. I.e. if you use single quote to declare String, you can put double quote inside, and if you use double one, you can put single one inside.
var a = 'This is String "with double quote" inside';
var b = "This is String 'with single quote' inside";
Both are valid Strings. However, if you need to use both types in your String, you have to escape it:
var a = 'Here we have "double quotes" and \'single quotes\' in one String';
var b = "And 'here' \"too!\""
Expressions in String

In JavaFX you can also embed expressions in Strings. To do it, put expression in curly brackets:
println("2 + 3 = {2+3}");
This code prints: 2 + 3 = 5 By the way, you can see new println function here. It is in javafx.lang.Builtins, which is included automatically in all JavaFX scripts.

As expression, you can use also variables, function calls, operations on variables (like in example above) etc.


You don't need any operator to concatenate Strings. If you split String over few lines, you don't have to add "+" at the end of each line.
var one = "This" 'is'
And it outputs: ThisisoneString


You can quite easy format Strings in JavaFX. It is based on java.util.Formatter class.

println("{%x 12}");
println("{%c 120}");
var d = Date{};    //Here new java.util.Date is created
println("{%tH d}:{%tM d}:{%tS d}")
And it prints:
c x 23:12:18 First there is 12 in hex, then there is character, which code in Unicode is 120, and then it is Date object, first we get hour from it, then minute, and then second.


Localization in JFX is realized by properties files. It's name is connected with your script (file with your JFX code) by name convention. If your script is House.fx, then your localization file is House_en.fxproperties and it has to be somewhere in the classpath. fxproperties file looks like this:
And then, to use it in script:
If there is fxproperties found, it is used. If not found, default is used. Default is either properties key (like "dog" in above example) or another word (like "Cat", not "cat" which is only fxproperties key).

Tuesday, July 14, 2009

JavaFX - Defining simple variables.

Ok, so I thought to write JavaFX tutorial. Hope it's going to be useful for somebody. Welcome to part one, about language basics, defining variables and values.

First, you should know what variables/value types are available. There are all the familiar ones (String, Long, Double etc.), but no primitives (long, double etc.). Well, in JavaFX everything is an object. Really. There is also one new type: Duration. It is especially useful in animations, but we'll get to it later.

So there are variables and values. Values are a little like final constants in Java, but only a little. Value of value ( ;) ) can change, but you can't change it explicitly. It can be changed by binding - we'll talk about it in some later part.

So how do you define variables and values? Quite simple:
var a:Float = 5;
Defines variable a of type Float. We can also do something like this:
var a = 5;
Where is variable's type? Well, you don't need to specify it in such case. Type is inferred automatically by JavaFX Script compiler from value assigned to this variable. Isn't it obvious that it is Integer? It could be also Float, yes, and if you want it to be Float, please specify it like in first example.

What about "almost-like-java-constants" values? You define it like that:
def a:Float = 5;
So now there is value defined, and you can't change it. a = 6 will not compile.

Ok, let's look at this new Duration type. Few examples:
var s = 5s;
var m = 2m;
var h = 4h;
s is 5 seconds, m is 2 minutes and h is 4 hours. Quite simple, isn't it? Also arithmetics like adding, multiplying etc works here:
var s = 5s * 4;
var m = 2m + 3m;
var h = (2h + 3m) * 4;
Ok, that's all in this part. In the next one I'll write something about String operations and sequences. Stay tuned!

Monday, July 6, 2009

Review: JavaFX in Action, by Simon Morris

JavaFX in Action JavaFX (JFX) is a new technology. There are not many books about it yet. Then the more happy I am I can read one of them - "JavaFX in Action" by Simon Morris from Manning Publications.

At the beginning of the book there is explanation of what JavaFX platform is, and it's language JavaFX Script. And why it is great at creating GUIs. The next step is not language basics as one could expect, but first small application in JavaFX. You don't fully understand how it works and what all this words, numbers and braces mean, but you can run it and say "WOW!" :) It is there to make an impression, and it serves this purpose well. It's like an appetizer, making you even more hungry for knowledge and more eager to learn this new great language. I like it, because it makes further reading "taste" better. It also shows what is told in first chapter is true - in JavaFX you can create fancy graphical effects easily.

Chapters two and three are about language itself, variables declaration, data types (new one: duration), language structure - all the fun begins. After learning basic stuff about language, we start creating "real" applications. Nice looking, fancy and colorful small applications (JavaFX is for GUI, isn't it?). What I didn't like here is a bit waterfall, not iterative process. All applications are created class by class, and then at the end run. Many times I wanted to see how single component looks like before finishing whole application. I could do it by writing small app by myself, but I'd prefer to see it in book.

The language used in the book is very light, even funny. It is pleasure to read, still everything is explained clearly and understandably. One of difficult topics are transformations. Such constructs are not common and I didn't see them in any other language (at least not done this way). For me it was quite difficult topic, yet everything was well explained. I understood transformations after playing a little with the code. Another thing was new data type "duration" - no problems with understanding here too (but this one was much easier).

I like it when in book you can see effect of running application. So you don't need to code or even copy code from sources attached to the book and run it. In this book there always was output included after source code, or there were pictures if output was not on console. You still can copy code to your favorite IDE and see it running, but you don't have to.

The book I read was based on JFX 1.1, while there is 1.2 available now. However it was MEAP version, and I'm sure final version is going to be based on 1.2 or even newer JFX (depending when it is going to be released). Anyway author has a lot of knowledge and he predicted (or just knew about it) many things that were missing in JFX 1.1 but are available in 1.2.

Appendixes are also great. There is one for people who don't have anything installed yet, just opened the book and want to code. I had everything installed before, but if you don't, don't worry, the book will tell you what to do step by step. I often missed such appendix in other books, especially when I was less experienced developer. There is even appendix for people not familiar with java, so you can see what static typing vs dynamic typing is all about, what are packages etc.

Reading this book was a pleasure. I learned a lot, and by the best and most effective way - by having fun :)

Task.
How many lines further on contain "CSCC"?

Data.
=====
**Calculated bond strengths (gas phase, 298.15 K, some bonds left out, ±0.02 eV)**

CN(C)CSCC(=O)O:

bond: radicals formed | bond dissociation enthalpy (eV)
C-N: methyl radical, [CH3] + C[N]CSCC(=O)O | 3.513
C-N: C[N]C + [CH2]SCC(=O)O | 3.340
C-S: [CH2]N(C)C + O=C(O)C[S] | 3.086
C-S: CN(C)C[S] + [CH2]C(=O)O | 3.055
C-C: [CH2]SCN(C)C + O=[C]O | 3.745
C-O: CN(C)CSC[C]=O + hydroxyl radical, [OH] | 4.810
C-H: [CH2]N(C)CSCC(=O)O + hydrogen atom, [H] | 4.115
C-H: CN(C)[CH]SCC(=O)O + hydrogen atom, [H] | 3.963
C-H: CN(C)CS[CH]C(=O)O + hydrogen atom, [H] | 3.861
O-H: CN(C)CSCC([O])=O + hydrogen atom, [H] | 4.698

O=C(CNC1SC(O)NC1OC(F)(F)F)c1cccnn1:

C-C: O=[C]c1cccnn1 + [CH2]NC1SC(O)NC1OC(F)(F)F | 3.675
C-N: [CH2]C(=O)c1cccnn1 + [NH]C1SC(O)NC1OC(F)(F)F | 3.424
C-N: [NH]CC(=O)c1cccnn1 + OC1NC(OC(F)(F)F)[CH]S1 | 3.432
C-O: O=C(CNC1S[CH]NC1OC(F)(F)F)c1cccnn1 + hydroxyl radical, [OH] | 4.099
C-O: O=C(CNC1[CH]NC(O)S1)c1cccnn1 + [O]C(F)(F)F | 4.395
C-F: O=C(CNC1SC(O)NC1O[C](F)F)c1cccnn1 + fluorine atom, [F] | 5.724
C-C: O=[C]CNC1SC(O)NC1OC(F)(F)F + [c]1cccnn1 | 4.319
C-H: O=C([CH]NC1SC(O)NC1OC(F)(F)F)c1cccnn1 + hydrogen atom, [H] | 3.319
N-H: O=C(C[N]C1SC(O)NC1OC(F)(F)F)c1cccnn1 + hydrogen atom, [H] | 4.357
C-H: O=C(CN[C]1SC(O)NC1OC(F)(F)F)c1cccnn1 + hydrogen atom, [H] | 4.013
C-H: O=C(CNC1S[C](O)NC1OC(F)(F)F)c1cccnn1 + hydrogen atom, [H] | 4.154
O-H: [O]C1NC(OC(F)(F)F)C(NCC(=O)c2cccnn2)S1 + hydrogen atom, [H] | 4.701
N-H: O=C(CNC1SC(O)[N]C1OC(F)(F)F)c1cccnn1 + hydrogen atom, [H] | 4.448
C-H: O=C(CNC1SC(O)N[C]1OC(F)(F)F)c1cccnn1 + hydrogen atom, [H] | 4.217
C-H: O=C(CNC1SC(O)NC1OC(F)(F)F)c1[c]ccnn1 + hydrogen atom, [H] | 5.130
C-H: O=C(CNC1SC(O)NC1OC(F)(F)F)c1c[c]cnn1 + hydrogen atom, [H] | 5.045
C-H: O=C(CNC1SC(O)NC1OC(F)(F)F)c1cc[c]nn1 + hydrogen atom, [H] | 4.945

CCC1CCCC(F)O1:

C-C: methyl radical, [CH3] + [CH2]C1CCCC(F)O1 | 3.944
C-C: ethyl radical, [CH2]C + FC1CCC[CH]O1 | 3.870
C-F: CCC1CCC[CH]O1 + fluorine atom, [F] | 5.136
C-H: [CH2]CC1CCCC(F)O1 + hydrogen atom, [H] | 4.407
C-H: C[CH]C1CCCC(F)O1 + hydrogen atom, [H] | 4.341
C-H: CC[C]1CCCC(F)O1 + hydrogen atom, [H] | 4.189
C-H: CCC1[CH]CCC(F)O1 + hydrogen atom, [H] | 4.362
C-H: CCC1C[CH]CC(F)O1 + hydrogen atom, [H] | 4.317
C-H: CCC1CCC[C](F)O1 + hydrogen atom, [H] | 4.273

FCC=Cc1cccc(C(F)(F)F)c1:

C-F: fluorine atom, [F] + [CH2]C=Cc1cccc(C(F)(F)F)c1 | 4.021
C-C: [CH2]F + [CH]=Cc1cccc(C(F)(F)F)c1 | 4.431
C-C: [CH]=CCF + FC(F)(F)c1c[c]ccc1 | 5.096
C-C: FCC=Cc1c[c]ccc1 + F[C](F)F | 4.790
C-F: FCC=Cc1cccc([C](F)F)c1 + fluorine atom, [F] | 5.174
C-H: F[CH]C=Cc1cccc(C(F)(F)F)c1 + hydrogen atom, [H] | 3.462
C-H: FC[C]=Cc1cccc(C(F)(F)F)c1 + hydrogen atom, [H] | 4.773
C-H: FCC=[C]c1cccc(C(F)(F)F)c1 + hydrogen atom, [H] | 4.550
C-H: FCC=Cc1[c]ccc(C(F)(F)F)c1 + hydrogen atom, [H] | 4.876
C-H: FCC=Cc1c[c]cc(C(F)(F)F)c1 + hydrogen atom, [H] | 4.916
C-H: FCC=Cc1cc[c]c(C(F)(F)F)c1 + hydrogen atom, [H] | 4.967
C-H: FCC=Cc1[c]c(C(F)(F)F)ccc1 + hydrogen atom, [H] | 4.911
=====

Answer.
4